Input:
'''
Geometry and vibrations of O=C[C@@H]1CC[C@@H]1C(F)(F)F, C6H7F3O (computed, isolated molecules, Å, at the energy minimum)

Vibrational wavenumbers, cm⁻¹: 56, 85, 94, 164, 235, 272, 306, 364, 427, 518, 579, 634, 665, 711, 777, 797, 907, 928, 962, 984, 1022, 1067, 1096, 1122, 1170, 1200, 1218, 1254, 1258, 1274, 1287, 1313, 1360, 1421, 1427, 1483, 1506, 1776, 2954, 3072, 3088, 3090, 3105, 3150, 3162
Zero-point energy: 331 kJ/mol
Entropy at 298.15 K (vibrations below 60 cm^-1 counted as 60): 398.3 J/(mol K)
Rotational constants (GHz): 2.120, 1.083, 0.909

17
O=C[C@@H]1CC[C@@H]1C(F)(F)F
H 0.481 0.978 -1.479
F 2.865 0.044 0.462
H -0.659 -2.411 -0.109
H 0.593 2.332 -0.332
C 0.204 1.331 -0.488
H -1.384 -0.548 1.381
H -1.695 1.764 0.531
F 1.747 -1.615 1.274
H 0.667 0.728 1.565
C -1.047 -1.454 -0.495
C -0.911 -0.275 0.437
H -1.955 1.010 -1.064
C -1.294 1.072 -0.206
O -1.561 -1.393 -1.584
C 1.714 -0.629 0.365
F 1.697 -1.211 -0.842
C 0.539 0.276 0.584


# Calculated enthalpies of isomers (gas phase, 298.15 K, machine-learned potential, ±0.3 kcal/mol)

## C8H12O3

| isomer | relative enthalpy (kcal/mol) |
| --- | --- |
| COC(=O)[C@H]1CCC[C@@H]1C=O | 0.0 |
| COC(=O)[C@H]1CCC[C@H]1C=O | 1.5 |

## C6H6F2O

| isomer | relative enthalpy (kcal/mol) |
| --- | --- |
| C=C/C=C/C(=O)C(F)F | 0.0 |
| C=C/C=C\C(=O)C(F)F | 1.7 |

## C11H15BrN4O3S

| isomer | relative enthalpy (kcal/mol) |
| --- | --- |
| CS[C@H]1N[C@H](/N=C(\O)c2cc(O)ccc2NN)[C@@H](Br)O1 | 0.0 |
| CS[C@H]1N[C@H](/N=C(\O)c2cc(O)ccc2NN)[C@H](Br)O1 | 0.4 |
| CS[C@H]1N[C@@H](/N=C(/O)c2cc(O)ccc2NN)[C@H](Br)O1 | 4.7 |
| CS[C@H]1N[C@H](/N=C(/O)c2cc(O)ccc2NN)[C@H](Br)O1 | 6.8 |

## C14H18N2O4

| isomer | relative enthalpy (kcal/mol) |
| --- | --- |
| Nc1ccc(O[C@H]2CCC[C@@H]3CCO[C@@H]32)cc1[N+](=O)[O-] | 0.0 |
| Nc1ccc(O[C@H]2CCC[C@H]3CCO[C@@H]32)cc1[N+](=O)[O-] | 1.3 |
| Nc1ccc(O[C@H]2CCC[C@H]3CCO[C@H]32)cc1[N+](=O)[O-] | 1.5 |
| Nc1ccc(O[C@H]2CCC[C@@H]3CCO[C@H]32)cc1[N+](=O)[O-] | 1.8 |

## C13H15NO

| isomer | relative enthalpy (kcal/mol) |
| --- | --- |
| C=CC[C@H]1CC[C@H](c2ccncc2)C1=O | 0.0 |
| C=CC[C@H]1CC[C@@H](c2ccncc2)C1=O | 0.1 |

## C11H19N7O3S3

| isomer | relative enthalpy (kcal/mol) |
| --- | --- |
| N[C@H]1[C@H]2NCC[C@@](S)(S(=O)(=O)Nc3nnns3)[C@H]2CC[C@@H]1/C=N\O | 0.0 |
| N[C@H]1[C@H]2NCC[C@@](S)(S(=O)(=O)Nc3nnns3)[C@H]2CC[C@H]1/C=N/O | 1.7 |
| N[C@H]1[C@H]2NCC[C@](S)(S(=O)(=O)Nc3nnns3)[C@H]2CC[C@H]1/C=N\O | 4.8 |
| N[C@H]1[C@H]2NCC[C@](S)(S(=O)(=O)Nc3nnns3)[C@H]2CC[C@H]1/C=N/O | 5.4 |

## C9H18N2O3

| isomer | relative enthalpy (kcal/mol) |
| --- | --- |
| CN[C@H]1C[C@@H](C)[C@H]([N+](=O)[O-])C[C@@H]1OC | 0.0 |
| CN[C@H]1C[C@@H](C)[C@H]([N+](=O)[O-])C[C@H]1OC | 0.1 |
| CN[C@H]1C[C@H](C)[C@@H]([N+](=O)[O-])C[C@@H]1OC | 0.9 |
| CN[C@H]1C[C@H](C)[C@H]([N+](=O)[O-])C[C@@H]1OC | 4.9 |

## C14H21N9S

| isomer | relative enthalpy (kcal/mol) |
| --- | --- |
| NCN[C@H]1Cc2cncnc2C[C@H]1[C@@H](N)Sc1nnccc1NN | 0.0 |
| NCN[C@H]1Cc2cncnc2C[C@H]1[C@H](N)Sc1nnccc1NN | 1.4 |
| NCN[C@H]1Cc2cncnc2C[C@@H]1[C@@H](N)Sc1nnccc1NN | 2.3 |
| NCN[C@H]1Cc2cncnc2C[C@@H]1[C@H](N)Sc1nnccc1NN | 2.5 |
'''

To do:
Count the lines further up that hold "C11H15BrN4O3S".

Result:
1

• Sat. Feb 22nd, 2025


Human Rights, Justice, Advocacy and Clean Energy

Bolivia’s Gas Nationalization: Opportunity and Challenges (3)

Jan 16, 2008

National Level

At the national level, the government spends oil and gas revenues on a program called the Juancito Pinto Stipend that gives about $25 a year to the families of each child enrolled in primary school.  The program aims to encourage school enrollment and defray school supply costs.  In addition, as mentioned earlier in this series, the Bolivian legislature approved a Morales administration proposal on November 27 to spend 30 percent of the direct hydrocarbons tax (IDH) on a Renta Dignidad payment to Bolivian senior citizens.3   Ongoing negotiations between the Morales administration and departmental prefects may modify this measure.

Beyond these two programs, which have been publicized as the fruits of increased oil and gas revenues, it is not clear which other initiatives benefit from these revenues.  The oil and gas revenues go into the general treasury, making it impossible to match programs with funding sources.4

However, one can calculate the share of Bolivian government spending that comes from oil and gas income.  Oil and gas revenues accounted for a sizeable 19 percent of the national budget, according to calculations from the Bolivian government’s 2007 national budget.

The Ministry of Public Works’ new Viviendas Solidarias (Solidarity Housing) program may benefit in part from increased oil and gas funds.  The $600 million program, primarily financed by pre-existing housing fund, provides home construction loans to families who would have difficulty getting loans from a commercial bank.

An analysis by Fundación Jubileo of the 2007 national budget found that 65 percent of the national government’s share of the direct hydrocarbons tax and royalties goes to fund government administration and recurring expenses while only 35 percent goes to investment projects.7   Fundación Jubileo argues that gas revenues should be used for investment in the economy rather than recurring expenses because these resources are non-renewable.  The organization also points out that since gas prices fluctuate and may drop, they are not reliable to cover recurring expenses.

Indigenous Development Fund

A 2005 supreme decree reserves five percent of the IDH for an indigenous development fund.8   To implement this fund, the Bolivian government established a board of directors comprised of three representatives of indigenous organizations from the highlands and three from the lowlands.  Unfortunately, the groups have not been able to reach agreement on the distribution of funds.  The highland indigenous groups, which represent a much larger indigenous population than the lowlands, want the distribution to be based on population size while the lowland indigenous groups suggested the distribution between the highlands and the lowlands be split evenly.9


The advent of the IDH in 2005 meant that departments that had not previously received any income from the oil and gas sector began to receive large infusions of funds.  Those who had already been receiving funds through royalties saw large increases.  As shown in the graph below, the departments as a whole saw their budgets almost triple in the space of three years.  The second graph shows that oil and gas revenues make up a huge portion of the departmental budgets, 78 percent in fact.10   The departmental governments are highly financially dependent on the national government.  Transfers from the national treasury, including revenues from oil, gas, mining, and forestry, make up 98 percent of the departments’ budgets.11{mosimage} {mosimage}

A Fundación Jubileo report found that the departmental governments are spending 60 percent of oil and gas revenue on recurring expenses and only 40 percent on investment projects.12  Investment projects include constructing roads, assisting small business, and building power plants while recurring expenses are ongoing operating expenses such as salaries.  Fundación Jubileo reports that departmental governments have increased investments in response to its report.13

Given that such a large portion of the departmental budgets come from oil and gas revenues, looking at the overall budgets gives a good sense of how the departments are using these revenues.  The pie chart below shows the spending of all nine departments by category of project.  Road building is the largest expenditure, comprising 45 percent of departmental spending.  Unfortunately, the road construction industry in Bolivia is known to suffer from corruption and contracts sometimes go to those with close ties to the government.14 {mosimage}
While not representative of Bolivian departments as a whole, Santa Cruz provides an example of departmental spending from gas and oil revenues.  The chart below shows the Department of Santa Cruz’s allocation of its receipts from the IDH.


Santa Cruz Department Allocation of 2007 Income from the IDH15





Highway Construction








Investment Projects*




Agricultural Research Center (CIAT)




Other Health
















Departmental Road Construction




Cleaning and Improving Rivers








Assigned Budget




Experts note that departmental governments generally lack the administrative capacity to use the massive new infusion of funds to effectively carry out projects.  The Ministry of Finance reports that some $700 million, the equivalent of a year’s worth of the main oil and gas tax, are sitting in departmental, municipal, and university bank accounts.16   In the face of citizen protests that the department was sitting on funds received from oil and gas, the department of Tarija decided to give about $320 to each family, a politically popular move.17   According to the Minister of Planning and Development, the two departments with the largest oil and gas revenues, Tarija and Santa Cruz, have spent the lowest percentage of their 2007 budgets.18  Between January and August, Tarija executed 34.9 percent of its budget while Santa Cruz spent 35.4 percent of its budget.   Tarija and Santa Cruz are the two departments that are the most stridently opposed to the Morales national government and the IDH cuts.  The Morales administration has used the figures of large dollars left unspent by departments as an argument for shifting funding away from the departments and towards municipalities.  While the low percents indicate a lack of administrative capacity, it is dangerous to measure departmental government effectiveness solely by how quickly budgets are spent.


It is much harder to characterize the Bolivia’s municipalities’ spending due to the sheer number of them and a lack of existing analyses.  However, anecdotes can illuminate the type of spending from oil and gas revenues seen at the local level.

For example, the municipality of Caraparí, in Tarija department, sits on top of the largest known gas reserve in Bolivia.  The municipality’s budget for 2007 is a hefty $29 million.  With a population of 12,000, that amounts to $2,400 per capita.19   For comparison purposes, the annual salary of a Bolivian teacher with ten years of service is $3,000.20   Civil society groups, such as the civic committee (similar to a chamber of commerce), the small farmers’ union, ranchers, the women’s center, and others, organized to propose projects to meet the population’s needs.  They succeeded in persuading the local authorities to put in place 80 projects in the 43 communities that make up the municipality.21   Projects include building new bridges and paving roads and opening a health center to combat Chagas disease, a tropical parasitic disease common in the area.  Perhaps the largest project is using gas revenues to install three electricity generating turbines.  Nevertheless, unemployment is a major problem in the municipality, meaning many families continue to live in poverty.

In Santa Cruz municipality, which includes the city of Santa Cruz, oil and gas revenues are being spent on building schools, urban roads and arterials, and water infrastructure projects.  Santa Cruz, like other Bolivian municipalities, uses a participative planning process in which neighborhood level groups propose projects for their neighborhood and the municipal government compiles the requests.  Interestingly, the sum of all of the neighborhood requests is less than the total amount of funds available.  A government official explained that this is because the neighborhood groups are focused on only their immediate context, while it is the larger projects, above the neighborhood scale, that are more expensive.22

In Oruro, the government is using oil and gas revenues to build streets, improve public plazas, assist miners, and plant vegetation to prevent erosion.23   Civil society groups have proposed that the government fund a system to monitor air and water quality – important issues due to the environmental impacts of mining in the area.24


According to the Ministry of Planning and Development, the Bolivian people expect that the increased revenue from oil and gas will be distributed in a way that will benefit the people, generate employment, and change the conditions of inequality and exclusion.25   It is too early to judge whether or not the revenues will be able to meet these lofty goals.  The revenues are currently funding stipends for primary school students and senior citizens as well as road construction and other projects.  It is difficult though, to discern a cohesive plan that could guide the use of revenues to ensure that they are used to best meet the government’s articulated national development goals.  While Bolivia has a National Development Plan, the national government does not have a specific plan for the use of the increased oil and gas revenue, according to government official and nonprofit experts.  Bolivia would benefit from a national debate over how best to use the revenues.  Unfortunately, the debate so far has focused on political wrangling between the national and departmental governments over revenue distribution rather than on how best to use the resources to benefit all Bolivians.


1  Republica de Bolivia Ministerio de Hidrocarburos y Energía, Nueva Política Hidrocarburífera del País: Distribución de I.D.H., Regalías, y Participaciones, La Paz, Bolivia, March 2007, p2.
2  For an explanation of how these revenues are distributed between the different levels of government, see Andean Information Network, Part II: Political Conflict over Gas and Oil Tax Revenue Distribution, December 4, 2007.3 See Andean Information Network, Part II: Political Conflict over Gas and Oil Tax Revenue Distribution, December 4, 2007.
3  Author interview with Marcelo Martínez Céspedes, Expert in International Commerce and International Relations, Ministry of Planning and Development, October 25, 2007.
4  Budget figures from: Honorable Cámara de Diputados Comisión de Hacienda y Fundación Jubileo, Presupuesto General de la Nación e Inversión Pública, 2007, p15-16.  The direct hydrocarbons tax (IDH) brought in 5,941 million Bs. and the special tax on hydrocarbons (IEDH) brought in 1,489 million Bs.  Royalties from all sources, including mining and forestry as well as oil and gas brought in 3,713 million Bs. of which, according to calculations from Ministry of Hydrocarbons publications, 3,509 million Bs. was from oil and gas.  Oil and gas revenues from the IDH, IEDH, and royalties brought in 19 percent of the national budget.
5  Author interview with Marcelo Martínez Céspedes, Expert in International Commerce and International Relations, Ministry of Planning and Development, October 25, 2007.
6  Fundación Jubileo, Jubileo, January/February 2007, pp6-8, http://www.jubileobolivia.org/pdfs/Revista%20Jubileo%206.pdf
7  Decreto Supremo 28421.
8  Autor interview with Carlos Arze, Centro de Estudios para el Desarrollo Laboral y Agrario (CEDLA), October 24, 2007.
9  Interview with Elizabeth Lopez, Red Umavida, October 25, 2007.
10  Calculated from base data in graph of departmental budgets by income source.  Graph from Ministerio de la Presidencia, Viceministerio de Descentralización, Propuesta de Regionalización, PowerPoint Presentation, September 2007.  The figure does not include capital income, financing sources such as loans, or transfers from the national government for health, education, and social projects.
11 Ibid.
12 Fundación Jubileo, Jubileo, January/February 2007, pp. 6-8, http://www.jubileobolivia.org/pdfs/Revista%20Jubileo%206.pdf
13 Author interview with René Martínez, Fundación Jubileo, October 25, 2007.
14 Autor interview with Carlos Arze, Centro de Estudios para el Desarrollo Laboral y Agrario (CEDLA), October 24, 2007.
15 Figures provided during author interview with José Padilla, Asesor de Minería, Hidrocarburos, y Energía, Prefectura de Santa Cruz, October 18, 2007.
16 La Prensa.  “Las movilizaciones por el IDH se extienden por 7 regiones.”  October 26, 2007.
17 Author interview with Jubenal Quispe, Maryknoll, October 23, 2007.
18 Agencia Boliviana de Información.  “Prefecturas de Santa Cruz y Tarija son las que menos ejecutan recursos de inversión pública.”  October 30, 2007.
19 El Deber. “Caraparí Despierta de su eterno letargo.”  November 20, 2006.
20 USA Today.  “Bolivian President Slashes Salary for Public Schools.”  January 28, 2006.
21 El Deber. “Caraparí Despierta de su eterno letargo.”  November 20, 2006.
22 Autor interview with Anibal Jerez Lezana, Director Adjunto, Oficialía Mayor de Administración y Finanzas, Gobierno Municipal Autónomo de Santa Cruz de La Sierra, October 18, 2007.
23 Author interview with Ely Lopez, Red Umavida, October 25, 2007.
24 Ibid.
25 Author interview with Marcelo Martínez Céspedes, Expert in International Commerce and International Relations, Ministry of Planning and Development, October 25, 2007.